An intriguing Washington Post feature laments the passing of the “good ol’ days” of the male-female flirtation game:
In the spirit of gender equality, many a young woman has discarded the slow, subtle arts of flirtation and charm that females have used successfully on males for millennia, and replaced them with quick, direct strikes: punching her number into his cell phone memory, rubbing his shoulders, grinding with him on the dance floor, hooking up in the spare bedroom at a party.
I think that one of the cheif problems with the feminist movement is that rather than bringing equality to gender roles, it has encouraged women to step into roles of men. This negation of female sex roles has made the world of courtship even more confusing than it already was—though I think that “confusion” was an integral part of the game.
I refuse to “blame” “the feminists” for the hook-up culture. I mean, come on, a true feminist, who wants to be treated equally in life, is not going to put up with men treating her in a way she’s not comfortable with. The woman who hook-up and constantly feel used obviously don’t know what equality means. It means being treated with respect.
So don’t you dare blame me, and my hopes for equal pay for equal work, for women screwing around with men who see them as sex objects.
## Crystal structures (calculated, ±5 kJ/mol per atom)

### C4H18F6N8O4Si
Space group P1 (No. 1), 164 atoms in the conventional cell
Cell: a = 9.129 Å, b = 9.201 Å, c = 17.585 Å, α = 90.25 °, β = 90.17 °, γ = 90.00 °
Si: neighbours 6 F at 1.68–1.70 Å
H: neighbours 0 to 1 O at 1.05 Å, 0 to 1 N at 1.01 Å
C: neighbours 1 O at 1.26–1.30 Å, 2 N at 1.32–1.34 Å
N: neighbours 2 H at 1.01 Å, 1 C at 1.32–1.34 Å
O: neighbours 0 to 1 H at 1.05 Å, 1 C at 1.26–1.30 Å
F: neighbours 1 Si at 1.68–1.70 Å
Volume 369.3 Å³ per formula unit, formation energy -4066 kJ/mol

### MoWTe3S
Space group P3m1 (No. 156), 12 atoms in the conventional cell
Cell: a = 3.414 Å, c = 37.099 Å
Te ×1 at 0.6667 0.3333 0.3253; neighbours 3 Mo at 2.70 Å
Te ×1 at 0.6667 0.3333 0.7084; neighbours 3 W at 2.70 Å
Te ×1 at 0.0000 0.0000 0.4171; neighbours 3 W at 2.70 Å
Te ×1 at 0.0000 0.0000 0.5167; neighbours 3 W at 2.70 Å
Te ×1 at 0.6667 0.3333 0.2260; neighbours 3 Mo at 2.70 Å
Te ×1 at 0.6667 0.3333 0.6089; neighbours 3 W at 2.70 Å
Mo ×1 at 0.6667 0.3333 0.1016; neighbours 6 S at 2.47 Å
Mo ×1 at 0.0000 0.0000 0.2757; neighbours 6 Te at 2.70 Å, 6 Mo at 3.41 Å
W ×1 at 0.6667 0.3333 0.4670; neighbours 6 Te at 2.70 Å, 6 W at 3.41 Å
W ×1 at 0.0000 0.0000 0.6587; neighbours 6 Te at 2.70 Å, 6 W at 3.41 Å
S ×1 at 0.0000 0.0000 0.0615; neighbours 3 Mo at 2.47 Å
S ×1 at 0.0000 0.0000 0.1417; neighbours 3 Mo at 2.47 Å
Volume 187.3 Å³ per formula unit, formation energy -179 kJ/mol

### ZnCuGaSe3
Space group Cm (No. 8), 12 atoms in the conventional cell
Cell: a = 13.115 Å, b = 3.953 Å, c = 5.617 Å, β = 115.35 °
Zn ×2 at 0.6639 0.0000 0.6659; neighbours 4 Se at 2.42–2.48 Å
Ga ×2 at 0.8362 0.5000 0.3235; neighbours 4 Se at 2.36–2.46 Å
Cu ×2 at 0.9993 0.0000 0.0071; neighbours 4 Se at 2.39–2.43 Å
Se ×2 at 0.9996 0.5000 0.2472; neighbours 1 Ga at 2.36 Å, 2 Cu at 2.39 Å, 1 Zn at 2.42 Å
Se ×2 at 0.6660 0.5000 0.9234; neighbours 1 Ga at 2.39 Å, 1 Cu at 2.43 Å, 2 Zn at 2.44 Å
Se ×2 at 0.8351 0.0000 0.5829; neighbours 1 Cu at 2.43 Å, 2 Ga at 2.46 Å, 1 Zn at 2.48 Å
Volume 131.6 Å³ per formula unit, formation energy -421 kJ/mol

### Li3Zn3Ge6O16
Space group P2_1 (No. 4), 56 atoms in the conventional cell
Cell: a = 8.237 Å, b = 8.237 Å, c = 8.238 Å, β = 90.02 °
Li ×2 at 0.1266 0.3744 0.8715; neighbours 6 O at 2.09–2.13 Å
Li ×2 at 0.3773 0.6237 0.3777; neighbours 6 O at 2.09–2.13 Å
Li ×2 at 0.7482 0.7515 0.4991; neighbours 4 O at 1.97 Å
Zn ×2 at 0.9972 0.0035 0.7512; neighbours 4 O at 1.97–1.99 Å
Zn ×2 at 0.4973 0.4980 0.7456; neighbours 4 O at 1.97–2.00 Å
Zn ×2 at 0.7530 0.2465 0.9959; neighbours 4 O at 1.96–1.99 Å
Ge ×2 at 0.8769 0.6253 0.8738; neighbours 6 O at 1.86–1.98 Å
Ge ×2 at 0.3735 0.1276 0.8690; neighbours 6 O at 1.83–2.01 Å
Ge ×2 at 0.6261 0.8762 0.8710; neighbours 6 O at 1.86–1.98 Å
Ge ×2 at 0.8746 0.1204 0.3764; neighbours 6 O at 1.83–2.00 Å, 1 Ge at 2.86 Å
Ge ×2 at 0.6212 0.3778 0.3779; neighbours 6 O at 1.83–2.00 Å
Ge ×2 at 0.1210 0.8759 0.3749; neighbours 6 O at 1.86–1.97 Å, 1 Ge at 2.86 Å
O ×2 at 0.6044 0.1011 0.8786; neighbours 2 Ge at 1.86–1.92 Å, 1 Zn at 1.97 Å, 1 Li at 2.13 Å
O ×2 at 0.6372 0.6370 0.8875; neighbours 3 Ge at 1.98–2.01 Å, 1 Zn at 2.00 Å
O ×2 at 0.1439 0.1215 0.9002; neighbours 2 Ge at 1.87–1.91 Å, 1 Zn at 1.98 Å, 1 Li at 2.10 Å
O ×2 at 0.1021 0.6288 0.8556; neighbours 2 Ge at 1.86–1.92 Å, 1 Zn at 1.96 Å, 1 Li at 2.11 Å
O ×2 at 0.8717 0.3941 0.8509; neighbours 2 Ge at 1.87–1.91 Å, 1 Zn at 1.97 Å, 1 Li at 2.11 Å
Oh yeah, and another thing – while I’m at it complaining. 😉
I can’t stand the fact that people might assume because I’m a Jane Austen fan, that I must be pro-war. Or because I believe in gay marriage under the law, that I must be for deleting the right to own firearms. I know gay men who love George W. Bush. I know gay men who are pro-war. I know people who are against gay marriage who are against the death penalty.
I’m sick of people thinking that because I think one thing, I automatically agree with them on another.
Like because I’m disatisfied with health care, and treatment of people with certain ailments, that I must be against making stricter laws on oxycotin prescriptions. Or because I would hope they make stricter laws on prescribing oxycotin, that I think drug addiction isn’t a disease.
It gets me really irritated these things.
You’ve made a good point and perhaps I should clarify. The feminist movement has not been all bad, as I see it. Equal pay for equal work, as you mentioned, is a really good result. Women’s suffrage is another. The problem is that many feminist leaders have offered forth the notion that because men and women have equal status, their roles should be equal as well (I’m thinking of things like ERA).
This thinking ignores and supresses the fact that men and women are indeed different, and therefore should behave in ways that pay proper respect to these differences.
I hope this clarifies things a little, although I’m afraid I can do little to alleviate your other sources of irritation—you’re on your own there.
What follows is a data listing that someone left in the article.
# Relaxed crystal structures (computed, from a machine-learned potential, ±1.2 kcal/mol per atom)

Nd2Ni2Cd
Space group P4/mbm (No. 127), 10 atoms in the conventional cell
Cell: a = 7.477 Å, c = 3.744 Å
Nd ×4 at 0.6764 0.1764 0.5000; neighbours 6 Ni at 2.86–2.93 Å, 4 Cd at 3.33 Å, 7 Nd at 3.73–3.90 Å
Cd ×2 at 0.0000 0.0000 0.0000; neighbours 4 Ni at 2.98 Å, 8 Nd at 3.33 Å
Ni ×4 at 0.6192 0.8808 0.0000; neighbours 1 Ni at 2.52 Å, 6 Nd at 2.86–2.93 Å, 2 Cd at 2.98 Å
Volume 104.7 Å³ per formula unit, formation energy -45 kcal/mol

Nd23Ni7Cd4
Space group P6_3mc (No. 186), 68 atoms in the conventional cell
Cell: a = 9.750 Å, c = 22.057 Å
Nd ×6 at 0.4129 0.2065 0.2212; neighbours 3 Ni at 2.82–3.67 Å, 2 Cd at 3.55 Å, 10 Nd at 3.59–3.71 Å
Nd ×6 at 0.5864 0.7932 0.4471; neighbours 2 Ni at 2.77–2.84 Å, 2 Cd at 3.55 Å, 10 Nd at 3.62–3.72 Å
Nd ×6 at 0.4208 0.2104 0.4910; neighbours 1 Cd at 3.33 Å, 11 Nd at 3.48–3.96 Å, 2 Ni at 3.51 Å
Nd ×6 at 0.7461 0.8731 0.1350; neighbours 4 Ni at 2.79–3.52 Å, 1 Cd at 3.33 Å, 10 Nd at 3.48–3.78 Å
Nd ×6 at 0.9143 0.4571 0.3568; neighbours 2 Cd at 3.33 Å, 2 Ni at 3.40–3.54 Å, 10 Nd at 3.50–3.67 Å
Nd ×2 at 0.0000 0.0000 0.4940; neighbours 3 Ni at 2.84 Å, 3 Cd at 3.41 Å, 9 Nd at 3.55–3.78 Å
Nd ×6 at 0.9199 0.4600 0.0852; neighbours 3 Ni at 2.89–2.95 Å, 11 Nd at 3.66–3.72 Å
Nd ×6 at 0.5975 0.7987 0.2833; neighbours 3 Ni at 2.84 Å, 3 Cd at 3.43–3.47 Å, 9 Nd at 3.50–3.86 Å
Nd ×2 at 0.3333 0.6667 0.1438; neighbours 3 Ni at 2.86 Å, 12 Nd at 3.49–3.96 Å
Cd ×2 at 0.0000 0.0000 0.2505; neighbours 3 Cd at 3.05 Å, 9 Nd at 3.33–3.55 Å
Cd ×6 at 0.2122 0.1061 0.3627; neighbours 3 Cd at 3.05–3.10 Å, 9 Nd at 3.33–3.55 Å
Ni ×6 at 0.0431 0.5216 0.2106; neighbours 9 Nd at 2.82–3.52 Å
Ni ×2 at 0.3333 0.6667 0.3626; neighbours 9 Nd at 2.84–3.54 Å
Ni ×6 at 0.2846 0.1423 0.0623; neighbours 9 Nd at 2.77–3.67 Å
Volume 908.0 Å³ per formula unit, formation energy -199 kcal/mol

Cd2Nd2O5
Space group Cm (No. 8), 18 atoms in the conventional cell
Cell: a = 17.694 Å, b = 4.559 Å, c = 3.687 Å, β = 90.20 °
Nd ×2 at 0.0193 0.0000 0.0007; neighbours 6 O at 2.26–2.54 Å
Nd ×2 at 0.3086 0.5000 0.9993; neighbours 6 O at 2.21–2.71 Å
Cd ×2 at 0.1201 0.5000 0.5012; neighbours 5 O at 2.11–2.38 Å
Cd ×2 at 0.4159 0.0000 0.5010; neighbours 4 O at 2.19–2.28 Å
O ×2 at 0.0934 0.0000 0.5017; neighbours 2 Nd at 2.26 Å, 2 Cd at 2.33 Å
O ×2 at 0.4209 0.5000 0.4995; neighbours 2 Cd at 2.28 Å, 4 Nd at 2.54–2.71 Å
O ×2 at 0.2396 0.5000 0.4980; neighbours 1 Cd at 2.11 Å, 2 Nd at 2.21 Å
O ×2 at 0.0349 0.5000 0.9988; neighbours 2 Nd at 2.30 Å, 2 Cd at 2.38 Å
O ×2 at 0.3490 0.0000 0.9997; neighbours 2 Cd at 2.19 Å, 2 Nd at 2.39 Å
Volume 148.7 Å³ per formula unit, formation energy -520 kcal/mol

CdNdTiSbO7
Space group Imma (No. 74), 44 atoms in the conventional cell
Cell: a = 7.169 Å, b = 7.368 Å, c = 10.173 Å
Nd ×4 at 0.5000 0.0000 0.0000; neighbours 8 O at 2.27–2.57 Å
Ti ×4 at 0.7500 0.2500 0.2500; neighbours 6 O at 1.94 Å
Cd ×4 at 0.2500 0.7500 0.2500; neighbours 8 O at 2.16–2.62 Å
Sb ×4 at 0.0000 0.5000 0.0000; neighbours 6 O at 1.95–2.00 Å
O ×4 at 0.5000 0.2500 0.1764; neighbours 2 Ti at 1.94 Å, 2 Nd at 2.57 Å
O ×4 at 0.0000 0.7500 0.0766; neighbours 2 Sb at 2.00 Å, 2 Cd at 2.51 Å
O ×16 at 0.7008 0.0564 0.3768; neighbours 1 Sb at 1.95 Å, 1 Ti at 1.96 Å, 1 Nd at 2.52 Å, 1 Cd at 2.62 Å
O ×4 at 0.5000 0.2500 0.8691; neighbours 2 Cd at 2.16 Å, 2 Nd at 2.27 Å
Volume 134.3 Å³ per formula unit, formation energy -674 kcal/mol

* * *

Nd4PdCd
Back to the article.
This is a great article. Living in the same area as those interviewed, I definitely see the breakdown of dating–and the effects of the breakdown. I think that so many young women in places like DC, where people are so career-oriented, are afraid to admit that they really want old-fashioned courtship (or something like it). I’m definitely sending this to plenty of my girl friends! Oh, and I really like that it gives props to Southern girls! We know what’s up.